Given:
'''
## Crystal structures of Sm3Hf (computed, ±0.6 kcal/mol)

a) Pm-3m, 114.8 Å³ per formula unit, relative energy 0.3 kcal/mol; a = 4.861 Å
   Sm (0.000, 0.500, 0.000): 4 Hf at 3.44 Å, 14 Sm at 3.44–4.86 Å
   Hf (0.500, 0.500, 0.500): 12 Sm at 3.44 Å
b) I4/mmm, 114.8 Å³ per formula unit, relative energy 0.0 kcal/mol; a = 4.873 Å, c = 9.665 Å
   Sm (0.000, 0.500, 0.250): 14 Sm at 3.43–4.87 Å, 4 Hf at 3.43 Å
   Sm (0.000, 0.000, 0.500): 12 Sm at 3.43–4.87 Å, 4 Hf at 3.45 Å
   Hf (0.500, 0.500, 0.500): 12 Sm at 3.43 Å
'''

Exercise:
Keep only the lines further up with "per".

Solution:
a) Pm-3m, 114.8 Å³ per formula unit, relative energy 0.3 kcal/mol; a = 4.861 Å
b) I4/mmm, 114.8 Å³ per formula unit, relative energy 0.0 kcal/mol; a = 4.873 Å, c = 9.665 Å